Is Motorola big-endian?

Motorola processors have always been big-endian. Big-endian is an order in which the “big end” (the most-significant byte) is stored first.

Are AMD cpus little endian?

To my knowledge, all of AMD’s processors have been x86-compatible, with some extensions like x86_64, and thus are necessarily little-endian.

What is the advantage of little endian?

The advantages of Little Endian are: It’s easy to read the value in a variety of type sizes. For example, the variable A = 0x13 in 64-bit value in memory at the address B will be 1300 0000 0000 0000 . A will always be read as 19 regardless of using 8, 16, 32, 64-bit reads.

[a table of results, not part of this piece]
'''
Crystal structures (computed, ±0.07 eV/atom)

### PbBrO
Space group Cmc2_1 (No. 36), 24 atoms in the conventional cell
Cell: a = 3.683 Å, b = 15.198 Å, c = 9.945 Å
Pb ×4 at 0.5000 0.2069 0.4024; neighbours 3 O at 2.29 Å, 4 Br at 3.47–3.50 Å
Pb ×4 at 0.0000 0.9313 0.1031; neighbours 3 O at 2.10–2.16 Å, 3 Br at 2.61–2.83 Å
Br ×4 at 0.0000 0.9002 0.6558; neighbours 3 Pb at 2.61–3.47 Å
Br ×4 at 0.5000 0.1062 0.8109; neighbours 4 Pb at 2.83–3.50 Å
O ×4 at 0.5000 0.2996 0.0385; neighbours 3 Pb at 2.10–2.29 Å
O ×4 at 0.5000 0.0667 0.4891; neighbours 3 Pb at 2.16–2.30 Å
Volume 69.6 Å³ per formula unit, formation energy -0.750 eV/atom

### KH13CNBrO7
Space group P2_1/c (No. 14), 96 atoms in the conventional cell
Cell: a = 7.350 Å, b = 12.879 Å, c = 13.121 Å, β = 122.59 °
K ×4 at 0.3658 0.5073 0.1151; neighbours 9 O at 2.71–3.31 Å
H ×4 at 0.7447 0.8897 0.8213; neighbours 1 O at 0.98 Å
H ×4 at 0.9508 0.6596 0.3365; neighbours 1 O at 0.98 Å
H ×4 at 0.0554 0.8177 0.6125; neighbours 1 O at 0.98 Å
H ×4 at 0.0238 0.6353 0.6660; neighbours 1 C at 1.09 Å
H ×4 at 0.3458 0.2656 0.1925; neighbours 1 O at 0.97 Å
H ×4 at 0.3217 0.1886 0.5073; neighbours 1 O at 0.97 Å
H ×4 at 0.2100 0.3613 0.3219; neighbours 1 C at 1.08 Å
H ×4 at 0.8809 0.5181 0.6541; neighbours 1 C at 1.09 Å
H ×4 at 0.7935 0.2654 0.9221; neighbours 1 O at 0.97 Å
H ×4 at 0.5792 0.2299 0.7269; neighbours 1 O at 0.97 Å
H ×4 at 0.5078 0.5836 0.3870; neighbours 1 O at 0.97 Å
H ×4 at 0.6195 0.0227 0.9092; neighbours 1 O at 0.97 Å
H ×4 at 0.7539 0.8395 0.6270; neighbours 1 O at 0.97 Å
C ×4 at 0.0704 0.0948 0.8050; neighbours 3 H at 1.08 Å, 1 N at 1.48 Å
Br ×4 at 0.3184 0.6674 0.4674
N ×4 at 0.0722 0.5780 0.8272; neighbours 2 O at 1.22 Å, 1 C at 1.48 Å
O ×4 at 0.4176 0.4600 0.6395; neighbours 2 H at 0.97 Å, 1 K at 2.75 Å
O ×4 at 0.2058 0.3439 0.7184; neighbours 2 H at 0.98 Å, 1 K at 3.31 Å
O ×4 at 0.4403 0.3037 0.1754; neighbours 2 H at 0.97 Å, 1 K at 2.71 Å
O ×4 at 0.7935 0.3046 0.8590; neighbours 2 H at 0.97 Å, 1 K at 2.79 Å
O ×4 at 0.9891 0.9273 0.3867; neighbours 1 N at 1.23 Å, 2 K at 2.79–2.90 Å
O ×4 at 0.7857 0.8489 0.5649; neighbours 2 H at 0.97 Å, 1 K at 2.85 Å
O ×4 at 0.7343 0.0685 0.6289; neighbours 1 N at 1.22 Å, 2 K at 2.79–2.98 Å
Volume 261.6 Å³ per formula unit, formation energy -0.923 eV/atom

### Ca4Au5Cd3
Space group Pm (No. 6), 12 atoms in the conventional cell
Cell: a = 7.282 Å, b = 4.302 Å, c = 8.671 Å, β = 90.42 °
Ca ×1 at 0.5419 0.5000 0.8135; neighbours 6 Au at 3.06–3.36 Å, 5 Cd at 3.34–3.62 Å, 6 Ca at 3.80–4.30 Å
Ca ×1 at 0.0372 0.5000 0.6768; neighbours 6 Au at 3.04–3.53 Å, 5 Cd at 3.37–3.42 Å, 6 Ca at 3.79–4.30 Å
Ca ×1 at 0.4643 0.0000 0.1906; neighbours 7 Au at 3.06–3.29 Å, 4 Cd at 3.28–3.64 Å, 6 Ca at 3.69–4.30 Å
Ca ×1 at 0.9456 0.0000 0.3251; neighbours 7 Au at 3.04–3.23 Å, 4 Cd at 3.40–3.64 Å, 6 Ca at 3.69–4.30 Å
Cd ×1 at 0.1433 0.5000 0.0613; neighbours 4 Au at 2.79–2.90 Å, 2 Cd at 3.14 Å, 6 Ca at 3.36–3.62 Å
Cd ×1 at 0.3636 0.0000 0.5587; neighbours 6 Au at 2.82–3.16 Å, 6 Ca at 3.28–3.64 Å
Cd ×1 at 0.8627 0.0000 0.9393; neighbours 4 Au at 2.79–2.89 Å, 2 Cd at 3.14 Å, 6 Ca at 3.35–3.64 Å
Au ×1 at 0.7522 0.5000 0.1250; neighbours 3 Cd at 2.81–2.90 Å, 1 Au at 2.82 Å, 5 Ca at 3.06–3.10 Å
Au ×1 at 0.2492 0.5000 0.3717; neighbours 3 Cd at 2.79–2.82 Å, 1 Au at 2.93 Å, 5 Ca at 3.07–3.11 Å
Au ×1 at 0.2497 0.0000 0.8695; neighbours 4 Cd at 2.82–2.89 Å, 5 Ca at 3.07–3.18 Å
Au ×1 at 0.7461 0.0000 0.6324; neighbours 2 Cd at 2.79–2.85 Å, 2 Au at 2.84 Å, 5 Ca at 3.04 Å
'''
(end of the data)

Is Little endian used?

Uses. Both big endian and little endian are widely used in digital electronics. For example, VAX floating point uses mixed-endian (also referred to as middle-endian). The ordering of bytes in a 16-bit word differs from the ordering of 16-bit words within a 32-bit word.

Is big or little endian more common?

According to Wiki, Big endian is “the most common format in data networking”, many network protocols like TCP, UPD, IPv4 and IPv6 are using Big endian order to transmit data. Little endian is mainly using on microprocessors.

Is MIPS big or little endian?

Since MIPS assumes a Big Endian organization, the book will label the MSB as bit 0, and the LSB as bit 31 in a word, and is bit 63 in a double word.

What follows is a table of results that someone left in the page.
=====
Relaxed crystal structure (computed, from a machine-learned potential, ±0.03 eV/atom)

AgYSe2
Space group P1 (No. 1), 8 atoms in the conventional cell
Cell: a = 5.660 Å, b = 5.661 Å, c = 7.152 Å, α = 113.28 °, β = 113.23 °, γ = 90.00 °
Y ×1 at 0.9998 0.9985 0.9982; neighbours 6 Se at 2.83 Å
Y ×1 at 0.7480 0.2491 0.4973; neighbours 6 Se at 2.83 Å
Ag ×1 at 0.5042 0.5082 0.0052; neighbours 6 Se at 2.82–3.14 Å
Ag ×1 at 0.2549 0.7448 0.4965; neighbours 6 Se at 2.82–3.10 Å
Se ×1 at 0.2383 0.2358 0.4760; neighbours 3 Ag at 2.83–3.14 Å, 3 Y at 2.83 Å
Se ×1 at 0.7642 0.7600 0.5197; neighbours 3 Ag at 2.82–3.05 Å, 3 Y at 2.83 Å
Se ×1 at 0.5104 0.0130 0.0190; neighbours 3 Ag at 2.82–3.10 Å, 3 Y at 2.83 Å
Se ×1 at 0.9888 0.4878 0.9754; neighbours 3 Y at 2.83 Å, 3 Ag at 2.83–3.09 Å
Volume 95.0 Å³ per formula unit, formation energy -1.413 eV/atom
=====
(end of the data)

Is Java big endian or little endian?

In Java, data is stored in big-endian format (also called network order). That is, all data is represented sequentially starting from the most significant bit to the least significant.

What’s the difference between Arch Linux ARM and armv6l?

____________
# Crystal structures (computed, machine-learned potential, ±3 kJ/mol per atom)

### NiS2
Space group P2/m (No. 10), 3 atoms in the conventional cell
Cell: a = 3.970 Å, b = 3.264 Å, c = 4.237 Å, β = 101.70 °
Ni ×1 at 0.5000 0.0000 0.5000; neighbours 4 S at 2.20 Å
S ×2 at 0.3264 0.5000 0.7776; neighbours 1 S at 2.10 Å, 2 Ni at 2.20 Å
Volume 53.8 Å³ per formula unit, formation energy -77 kJ/mol

### Ni3S4
Space group Fd-3m (No. 227), 56 atoms in the conventional cell, origin choice 2
Cell: a = 9.431 Å
Ni ×16 at 0.0000 0.0000 0.0000; neighbours 6 S at 2.28 Å
Ni ×8 at 0.8750 0.3750 0.8750; neighbours 4 S at 2.19 Å
S ×32 at 0.4912 0.2588 0.9912; neighbours 4 Ni at 2.19–2.28 Å
Volume 104.8 Å³ per formula unit, formation energy -322 kJ/mol

### Ni2S
Space group Imm2 (No. 44), 6 atoms in the conventional cell
Cell: a = 3.251 Å, b = 6.370 Å, c = 3.730 Å
Ni ×4 at 0.5000 0.2986 0.4072; neighbours 3 S at 2.17–2.23 Å
S ×2 at 0.0000 0.5000 0.1855; neighbours 6 Ni at 2.17–2.23 Å
Volume 38.6 Å³ per formula unit, formation energy -74 kJ/mol

### NiS2
Space group P6_3/mmc (No. 194), 6 atoms in the conventional cell
Cell: a = 3.511 Å, c = 9.667 Å
Ni ×2 at 0.6667 0.3333 0.7500; neighbours 6 S at 2.30 Å
S ×4 at 0.3333 0.6667 0.6385; neighbours 1 S at 2.16 Å, 3 Ni at 2.30 Å
Volume 51.6 Å³ per formula unit, formation energy -36 kJ/mol

### Ni9S8
Space group I-42d (No. 122), 136 atoms in the conventional cell
Cell: a = 9.358 Å, c = 22.216 Å
Ni ×16 at 0.7128 0.0027 0.2509; neighbours 4 S at 2.24–2.29 Å
Ni ×8 at 0.0000 0.0000 0.2500; neighbours 4 S at 2.21 Å
Ni ×8 at 0.0036 0.7500 0.1250; neighbours 4 S at 2.19–2.28 Å
Ni ×8 at 0.0000 0.5000 0.3833; neighbours 4 S at 2.24–2.27 Å
Ni ×16 at 0.3777 0.8786 0.3418; neighbours 5 S at 2.25–2.40 Å
Ni ×16 at 0.8794 0.6215 0.2108; neighbours 5 S at 2.26–2.39 Å
S ×16 at 0.8607 0.8654 0.1923; neighbours 6 Ni at 2.22–2.37 Å
S ×16 at 0.8646 0.1374 0.3072; neighbours 5 Ni at 2.21–2.40 Å
S ×16 at 0.6202 0.8789 0.3281; neighbours 4 Ni at 2.24–2.29 Å
S ×16 at 0.8806 0.6284 0.3124; neighbours 5 Ni at 2.19–2.39 Å
Volume 243.2 Å³ per formula unit, formation energy -653 kJ/mol

### Ni3S2
Space group R3m (No. 160), 15 atoms in the conventional cell
Cell: a = 3.401 Å, c = 20.774 Å
Ni ×3 at 0.0000 0.0000 0.1050; neighbours 3 S at 2.28 Å
Ni ×3 at 0.6667 0.3333 0.3242; neighbours 4 S at 2.16–2.31 Å
Ni ×3 at 0.3333 0.6667 0.1762; neighbours 4 S at 2.17–2.64 Å
S ×3 at 0.3333 0.6667 0.0493; neighbours 7 Ni at 2.28–2.64 Å
S ×3 at 0.6667 0.3333 0.2204; neighbours 4 Ni at 2.16 Å
Volume 69.4 Å³ per formula unit, formation energy -129 kJ/mol

### NiS2
Space group Fm-3m (No. 225), 12 atoms in the conventional cell
Cell: a = 5.695 Å
Ni ×4 at 0.5000 0.0000 0.0000; neighbours 8 S at 2.47 Å
S ×8 at 0.7500 0.2500 0.2500; neighbours 4 Ni at 2.47 Å
Volume 46.2 Å³ per formula unit, formation energy 42 kJ/mol

### NiS2
Space group P2_1/c (No. 14), 6 atoms in the conventional cell
Cell: a = 3.872 Å, b = 5.240 Å, c = 5.326 Å, β = 114.17 °
Ni ×2 at 0.0000 0.0000 0.0000; neighbours 4 S at 2.19 Å
S ×4 at 0.1633 0.8856 0.6683; neighbours 1 S at 2.10 Å, 2 Ni at 2.19 Å
Volume 49.3 Å³ per formula unit, formation energy -107 kJ/mol

-----

## LiZP3O9 in P2_12_12_1 (No. 19): Z = V, Mn, Fe, Co and Ni (computed, machine-learned potential, ±0.7 kcal/mol per atom)

| compound | a (Å) | b (Å) | c (Å) | volume per formula unit (Å³) | Z–O distance (Å) | energy of formation (kcal/mol) |
| --- | --- | --- | --- | --- | --- | --- |
____________

The kernel is float agnostic, endian specific. Remember: Arch Linux ARM is entirely community donation supported! “armv6h” is purely arbitrary, I could make it say whatever I want it to, it doesn’t matter. “armv6l” is what GCC refers to the architecture as.

Are there any operating systems that run on arm?

Desktop/server operating systems. The 32-bit ARM architecture is supported by RISC OS and by multiple Unix-like operating systems including: FreeBSD; NetBSD; OpenBSD; OpenSolaris; several Linux distributions, such as: Debian; Armbian; Gentoo; Ubuntu; Raspberry Pi OS (formerly Raspbian) Slackware; 64-bit operating systems Embedded operating systems

Which is the ARM architecture used in smartphones?

The ARM architectures used in smartphones, PDAs and other mobile devices range from ARMv5 to ARMv7-A, used in low-end and midrange devices, to ARMv8-A used in current high-end devices.

What’s the difference between arm hard float and ARMv7?

In Debian GNU/Linux, and derivatives such as Ubuntu, armhf ( ARM hard float) refers to the ARMv7 architecture including the additional VFP3-D16 floating-point hardware extension (and Thumb-2) above. Software packages and cross-compiler tools use the armhf vs. arm/armel suffixes to differentiate.